deployment /
nugrahatheo's picture
initial commit
import streamlit as st
import pandas as pd
import numpy as np
import pickle
import json
# Load all files
with open('list_num_cols.txt', 'r') as file_1:
list_num_cols = json.load(file_1)
with open('model_scaler.pkl', 'rb') as file_2:
scaler = pickle.load(file_2)
with open('model_rfc.pkl', 'rb') as file_3:
model_rfc = pickle.load(file_3)
with open('model_gbc.pkl', 'rb') as file_4:
model_gbc = pickle.load(file_4)
def run():
st.write('##### Form Prediction of Death Due To Heart Failure')
# Making Form
with st.form(key='Form Form Prediction of Death Due To Heart Failure'):
age = st.number_input('age', min_value=30, max_value=90, value=30)
anaemia = st.selectbox('anaemia', (0,1), index=0, help='0=No, 1=Yes | Decrease of red blood cells or hemogrobin.')
creatinine_phosphokinase = st.number_input('creatinine_phosphokinase', min_value=50, max_value=6000, value=50, step=1, help='Level of the CPK enzyme in the blood (mcg/L).')
diabetes = st.selectbox('diabetes', (0,1), index=0, help='0=No, 1=Yes | If the patient has diabetes.')
ejection_fraction = st.number_input('ejection_fraction', min_value=1, max_value=100, value=1, help='Percentage of blood leaving the heart at each contraction (percentage).')
high_blood_pressure = st.selectbox('high_blood_pressure', (0,1), index=0, help='0=No, 1=Yes | If the patient has hypertention.')
platelets = st.number_input('platelets', min_value=40000, max_value=500000, value=40000, help='Platelets in the blood (kiloplatelets/mL).')
serum_creatinine = st.number_input('serum_creatinine', min_value=0, max_value=10, value=0, help='Level of serum creatinine in the blood (mg/dL).')
serum_sodium = st.number_input('serum_sodium', min_value=100, max_value=150, value=100, help='Level of serum sodium in the blood (mEq/L).')
sex = st.selectbox('sex', (0,1), index=0, help='0=Woman, 1=Man')
smoking = st.selectbox('smoking', (0,1), index=0, help='0=No, 1=Yes | If the patient smokes or not.')
time = st.number_input('time', min_value=1, max_value=300, value=1, help='Follow-up period (days).')
submited_1 = st.form_submit_button('Predict using RFC')
submited_2 = st.form_submit_button('Predict using GBC')
data_inf = {
'age' : age,
'anaemia' : anaemia,
'creatinine_phosphokinase' : creatinine_phosphokinase,
'diabetes' : diabetes,
'ejection_fraction' : ejection_fraction,
'high_blood_pressure' : high_blood_pressure,
'platelets' : platelets,
What follows is numbers from a calculation that someone left in the page.
<<<
Relaxed crystal structure (computed, from a machine-learned potential, ±0.05 eV/atom)

Zn3CrN3
Space group Cmcm (No. 63), 28 atoms in the conventional cell
Cell: a = 6.653 Å, b = 11.445 Å, c = 4.404 Å
Zn ×8 at 0.2653 0.4097 0.2500; neighbours 4 N at 2.03–2.20 Å
Zn ×4 at 0.5000 0.1773 0.2500; neighbours 4 N at 2.06–2.20 Å
Cr ×4 at 0.5000 0.3363 0.7500; neighbours 3 N at 1.76–1.81 Å
N ×8 at 0.2690 0.4110 0.7500; neighbours 1 Cr at 1.76 Å, 4 Zn at 2.05–2.20 Å
N ×4 at 0.5000 0.1786 0.7500; neighbours 1 Cr at 1.81 Å, 4 Zn at 2.03–2.20 Å
Volume 83.8 Å³ per formula unit, formation energy 0.021 eV/atom

* * *

# Crystal structures (computed, from a machine-learned potential, ±0.05 eV/atom)

TbCuGe
Space group P-6m2 (No. 187), 3 atoms in the conventional cell
Cell: a = 4.172 Å, c = 3.786 Å
Tb ×1; neighbours 6 Cu at 3.06 Å, 6 Ge at 3.06 Å, 8 Tb at 3.79–4.17 Å
Cu ×1; neighbours 3 Ge at 2.41 Å, 6 Tb at 3.06 Å
Ge ×1; neighbours 3 Cu at 2.41 Å, 6 Tb at 3.06 Å
Volume 57.1 Å³ per formula unit, formation energy -0.724 eV/atom
Same arrangement of atoms: SmPdSi, CaAgP, CeNiSi, CeNiAs

---

Ca3Ir4Si4
Space group I-43m (No. 217), 22 atoms in the conventional cell
Cell: a = 7.400 Å
Ca ×6; neighbours 8 Si at 3.03–3.58 Å, 8 Ir at 3.04–3.93 Å, 4 Ca at 3.70 Å
Si ×8; neighbours 4 Ir at 2.28–2.43 Å, 6 Ca at 3.03–3.58 Å
Ir ×8; neighbours 4 Si at 2.28–2.43 Å, 3 Ir at 2.88 Å, 6 Ca at 3.04–3.93 Å
Volume 202.6 Å³ per formula unit, formation energy -0.803 eV/atom
Same arrangement of atoms: Eu3Ir4Ge4, Sr3Ir4Ga4

---

Gd3NTe2O
Space group Pnma (No. 62), 28 atoms in the conventional cell
Cell: a = 13.323 Å, b = 4.056 Å, c = 12.069 Å
Gd ×4; neighbours 3 O at 2.29 Å, 1 N at 2.33 Å, 5 Te at 3.43–4.08 Å
Gd ×4; neighbours 1 O at 2.23 Å, 2 N at 2.31 Å, 4 Te at 3.23–3.55 Å
Gd ×4; neighbours 1 N at 2.15 Å, 5 Te at 3.06–3.24 Å
Te ×4; neighbours 8 Gd at 3.06–4.08 Å
Te ×4; neighbours 6 Gd at 3.10–3.44 Å
N ×4; neighbours 4 Gd at 2.15–2.33 Å
O ×4; neighbours 4 Gd at 2.23–2.30 Å
Volume 163.1 Å³ per formula unit, formation energy -2.270 eV/atom
>>>
'serum_creatinine' : serum_creatinine,
'serum_sodium' : serum_sodium,
'sex' : sex,
'smoking' : smoking,
'time' : time,
data_inf = pd.DataFrame([data_inf])
if submited_1:
# Split between numerical columns and categorical columns
data_inf_num = data_inf[list_num_cols]
#Feature scaling and feature encoding
data_inf_num_scaled = scaler.transform(data_inf_num)
data_inf_final = data_inf_num_scaled
#Predict using Random Forest Classification
y_pred_inf = model_rfc.predict(data_inf_final)
st.write('# Result Prediction using RFC : ', str(int(y_pred_inf)))
# Split between numerical columns and categorical columns
data_inf_num = data_inf[list_num_cols]
#Feature scaling and feature encoding
data_inf_num_scaled = scaler.transform(data_inf_num)
data_inf_final = data_inf_num_scaled
#Predict using RFC
y_pred_inf = model_gbc.predict(data_inf_final)
st.write('# Result Prediction using GBC : ', str(int(y_pred_inf)))
if __name__ == '__main__':